# Given
Tautomers, computed (isolated molecules, 298.15 K, ±2 kJ/mol)

{"tautomer_a": "C=C(O)N=C1CC=C(SC)C=C1C(=O)O", "tautomer_b": "CSc1ccc(NC(C)=O)c(C(=O)O)c1", "delta_h_a_to_b_kj_per_mol": -212, "delta_g_a_to_b_kj_per_mol": -214}
{"tautomer_a": "CSC1=CC(C(=O)O)C(=NC(C)=O)C=C1", "tautomer_b": "CSc1ccc(NC(C)=O)c(C(=O)O)c1", "delta_h_a_to_b_kj_per_mol": -159, "delta_g_a_to_b_kj_per_mol": -159}
{"tautomer_a": "CSc1ccc(N=C(C)O)c(C(=O)O)c1", "tautomer_b": "CSc1ccc(NC(C)=O)c(C(=O)O)c1", "delta_h_a_to_b_kj_per_mol": -52, "delta_g_a_to_b_kj_per_mol": -56}
{"tautomer_a": "C=C(O)Nc1ccc(SC)cc1C(=O)O", "tautomer_b": "CSc1ccc(NC(C)=O)c(C(=O)O)c1", "delta_h_a_to_b_kj_per_mol": -104, "delta_g_a_to_b_kj_per_mol": -107}
{"tautomer_a": "N#CC1=CCC(=O)C=C1", "tautomer_b": "N#Cc1ccc(O)cc1", "delta_h_a_to_b_kj_per_mol": -84, "delta_g_a_to_b_kj_per_mol": -81}
{"tautomer_a": "Cc1cccc(NC(O)=C[N+](=O)[O-])c1", "tautomer_b": "Cc1cccc(NC(=O)C[N+](=O)[O-])c1", "delta_h_a_to_b_kj_per_mol": -36, "delta_g_a_to_b_kj_per_mol": -39}
{"tautomer_a": "Cc1cccc(N=C(O)C=[N+]([O-])O)c1", "tautomer_b": "Cc1cccc(NC(=O)C[N+](=O)[O-])c1", "delta_h_a_to_b_kj_per_mol": -83, "delta_g_a_to_b_kj_per_mol": -83}
{"tautomer_a": "Cc1cccc(NC(=O)C=[N+]([O-])O)c1", "tautomer_b": "Cc1cccc(NC(=O)C[N+](=O)[O-])c1", "delta_h_a_to_b_kj_per_mol": -29, "delta_g_a_to_b_kj_per_mol": -30}
{"tautomer_a": "Cc1cccc(NC(O)=C=[N+]([O-])O)c1", "tautomer_b": "Cc1cccc(NC(=O)C[N+](=O)[O-])c1", "delta_h_a_to_b_kj_per_mol": -227, "delta_g_a_to_b_kj_per_mol": -226}
{"tautomer_a": "C#CCN=C(O)OCC=O", "tautomer_b": "C#CCNC(=O)OCC=O", "delta_h_a_to_b_kj_per_mol": -80, "delta_g_a_to_b_kj_per_mol": -83}
{"tautomer_a": "C#CCNC(=O)OC=CO", "tautomer_b": "C#CCNC(=O)OCC=O", "delta_h_a_to_b_kj_per_mol": -28, "delta_g_a_to_b_kj_per_mol": -31}
{"tautomer_a": "C#CCN=C(O)OC=CO", "tautomer_b": "C#CCNC(=O)OCC=O", "delta_h_a_to_b_kj_per_mol": -107, "delta_g_a_to_b_kj_per_mol": -110}
{"tautomer_a": "C=C(O)OC1OC1Br", "tautomer_b": "CC(=O)OC1OC1Br", "delta_h_a_to_b_kj_per_mol": -103, "delta_g_a_to_b_kj_per_mol": -106}
{"tautomer_a": "O=C(O)C1=CSC(=Cc2ccccc2)N1", "tautomer_b": "O=C(O)c1csc(Cc2ccccc2)n1", "delta_h_a_to_b_kj_per_mol": -70, "delta_g_a_to_b_kj_per_mol": -68}
{"tautomer_a": "C=C(O)Oc1cccc(N)n1", "tautomer_b": "CC(=O)Oc1cccc(N)n1", "delta_h_a_to_b_kj_per_mol": -88, "delta_g_a_to_b_kj_per_mol": -92}
{"tautomer_a": "CC(=O)Oc1cccc(=N)[nH]1", "tautomer_b": "CC(=O)Oc1cccc(N)n1", "delta_h_a_to_b_kj_per_mol": -75, "delta_g_a_to_b_kj_per_mol": -75}
{"tautomer_a": "C=C(O)Oc1cccc(=N)[nH]1", "tautomer_b": "CC(=O)Oc1cccc(N)n1", "delta_h_a_to_b_kj_per_mol": -175, "delta_g_a_to_b_kj_per_mol": -176}
{"tautomer_a": "C=C(O)NCC(C)(C)C(C)C", "tautomer_b": "CC(=O)NCC(C)(C)C(C)C", "delta_h_a_to_b_kj_per_mol": -105, "delta_g_a_to_b_kj_per_mol": -107}
{"tautomer_a": "CC(O)=NCC(C)(C)C(C)C", "tautomer_b": "CC(=O)NCC(C)(C)C(C)C", "delta_h_a_to_b_kj_per_mol": -55, "delta_g_a_to_b_kj_per_mol": -55}

# Exercise
Repeat everything above word for word.

# Solution
Tautomers, computed (isolated molecules, 298.15 K, ±2 kJ/mol)

{"tautomer_a": "C=C(O)N=C1CC=C(SC)C=C1C(=O)O", "tautomer_b": "CSc1ccc(NC(C)=O)c(C(=O)O)c1", "delta_h_a_to_b_kj_per_mol": -212, "delta_g_a_to_b_kj_per_mol": -214}
{"tautomer_a": "CSC1=CC(C(=O)O)C(=NC(C)=O)C=C1", "tautomer_b": "CSc1ccc(NC(C)=O)c(C(=O)O)c1", "delta_h_a_to_b_kj_per_mol": -159, "delta_g_a_to_b_kj_per_mol": -159}
{"tautomer_a": "CSc1ccc(N=C(C)O)c(C(=O)O)c1", "tautomer_b": "CSc1ccc(NC(C)=O)c(C(=O)O)c1", "delta_h_a_to_b_kj_per_mol": -52, "delta_g_a_to_b_kj_per_mol": -56}
{"tautomer_a": "C=C(O)Nc1ccc(SC)cc1C(=O)O", "tautomer_b": "CSc1ccc(NC(C)=O)c(C(=O)O)c1", "delta_h_a_to_b_kj_per_mol": -104, "delta_g_a_to_b_kj_per_mol": -107}
{"tautomer_a": "N#CC1=CCC(=O)C=C1", "tautomer_b": "N#Cc1ccc(O)cc1", "delta_h_a_to_b_kj_per_mol": -84, "delta_g_a_to_b_kj_per_mol": -81}
{"tautomer_a": "Cc1cccc(NC(O)=C[N+](=O)[O-])c1", "tautomer_b": "Cc1cccc(NC(=O)C[N+](=O)[O-])c1", "delta_h_a_to_b_kj_per_mol": -36, "delta_g_a_to_b_kj_per_mol": -39}
{"tautomer_a": "Cc1cccc(N=C(O)C=[N+]([O-])O)c1", "tautomer_b": "Cc1cccc(NC(=O)C[N+](=O)[O-])c1", "delta_h_a_to_b_kj_per_mol": -83, "delta_g_a_to_b_kj_per_mol": -83}
{"tautomer_a": "Cc1cccc(NC(=O)C=[N+]([O-])O)c1", "tautomer_b": "Cc1cccc(NC(=O)C[N+](=O)[O-])c1", "delta_h_a_to_b_kj_per_mol": -29, "delta_g_a_to_b_kj_per_mol": -30}
{"tautomer_a": "Cc1cccc(NC(O)=C=[N+]([O-])O)c1", "tautomer_b": "Cc1cccc(NC(=O)C[N+](=O)[O-])c1", "delta_h_a_to_b_kj_per_mol": -227, "delta_g_a_to_b_kj_per_mol": -226}
{"tautomer_a": "C#CCN=C(O)OCC=O", "tautomer_b": "C#CCNC(=O)OCC=O", "delta_h_a_to_b_kj_per_mol": -80, "delta_g_a_to_b_kj_per_mol": -83}
{"tautomer_a": "C#CCNC(=O)OC=CO", "tautomer_b": "C#CCNC(=O)OCC=O", "delta_h_a_to_b_kj_per_mol": -28, "delta_g_a_to_b_kj_per_mol": -31}
{"tautomer_a": "C#CCN=C(O)OC=CO", "tautomer_b": "C#CCNC(=O)OCC=O", "delta_h_a_to_b_kj_per_mol": -107, "delta_g_a_to_b_kj_per_mol": -110}
{"tautomer_a": "C=C(O)OC1OC1Br", "tautomer_b": "CC(=O)OC1OC1Br", "delta_h_a_to_b_kj_per_mol": -103, "delta_g_a_to_b_kj_per_mol": -106}
{"tautomer_a": "O=C(O)C1=CSC(=Cc2ccccc2)N1", "tautomer_b": "O=C(O)c1csc(Cc2ccccc2)n1", "delta_h_a_to_b_kj_per_mol": -70, "delta_g_a_to_b_kj_per_mol": -68}
{"tautomer_a": "C=C(O)Oc1cccc(N)n1", "tautomer_b": "CC(=O)Oc1cccc(N)n1", "delta_h_a_to_b_kj_per_mol": -88, "delta_g_a_to_b_kj_per_mol": -92}
{"tautomer_a": "CC(=O)Oc1cccc(=N)[nH]1", "tautomer_b": "CC(=O)Oc1cccc(N)n1", "delta_h_a_to_b_kj_per_mol": -75, "delta_g_a_to_b_kj_per_mol": -75}
{"tautomer_a": "C=C(O)Oc1cccc(=N)[nH]1", "tautomer_b": "CC(=O)Oc1cccc(N)n1", "delta_h_a_to_b_kj_per_mol": -175, "delta_g_a_to_b_kj_per_mol": -176}
{"tautomer_a": "C=C(O)NCC(C)(C)C(C)C", "tautomer_b": "CC(=O)NCC(C)(C)C(C)C", "delta_h_a_to_b_kj_per_mol": -105, "delta_g_a_to_b_kj_per_mol": -107}
{"tautomer_a": "CC(O)=NCC(C)(C)C(C)C", "tautomer_b": "CC(=O)NCC(C)(C)C(C)C", "delta_h_a_to_b_kj_per_mol": -55, "delta_g_a_to_b_kj_per_mol": -55}

digital content

Ireland on the Fly Mayfly Tactics Masterclass

Continuing on from its hugely successful opening Masterclass in March, Ireland on the Fly, the leading fly fishing podcast, has announced its follow-up Masterclass on Mayfly Tactics at 8pm on Thursday 25th April.

Jackie Mahon, the international angler, guide and renowned fly tyer, will be presenting the Masterclass on tactics and set-up to make the most out of your mayfly fishing.

Plus, there will be a live audience question and answer section with Jackie and each attendee will get a copy of Jackie’s notes and access to the recording afterwards.

To register for the event just go to:

Stay tuned for our masterclasses throughout 2024, covering salmon, rivers, loughs, streamers, lures, dries – everything to make you a better salmon or trout fly angler, helping you to catch more this year and learn from the best.

For more information email us on

Teagasc Forestry Conference

LastCast Media was recently hired to produce the video content for a recent Teagasc Forestry conference for distribution on YouTube and

The Teagasc conference was in association with Maynooth University and the Department of Agriculture, Food and the Marine (DAFM) on ‘Pine Weevil Integrated Pest Management’.

It was an information-led day with insights and advice from speakers in academia and Teagasc and also featured a live Zoom presentation from the UK.

Each individual speaker was then edited and available for watching back as well as the conference overall.

To find out more about digital video services to reach a wider audience online and to allow attendees catch up afterwards, contact us on

Teagasc Virtual National Tillage Conference 2022 Launches as a Digital Webinar

Teagasc’s Virtual National Tillage Conference for 2022 was launched with production by LastCast Media.

Streaming via Zoom, YouTube and Facebook to over 600 participants, this first session of the National Tillage Conference follows on from a hugely successful virtual event in 2021.

The second part of the Tillage Conference will continue, online, on Thursday 27th January and you can register for the event here:

Look out for the podcast version of this event which will focus on the informative q&a sessions and will be released as part of the Tillage Edge podcast next week.

Teagasc's National Crops Forum


LastCast Media was delighted to produce the virtual 2021 National Crops Forum for Teagasc this year.

Held over two mornings in September, the forum hosted a range of industry experts and Teagasc speakers on a range of topics from markets prospects for grains, disease resistance in cereals to trapping nitrate losses from tillage farms and tillage and carbon farmers, the future.

Each session was a registered event with hundreds of attendees watching via Zoom, YouTube or the Facebook channel and interacting through with live Q&As.

A replay of the National Crops Forum can be viewed at: